Trump pick to lead Army drops out, claims he was targeted for Christian beliefs

To continue reading up to 10 premium articles, you must register , or sign up and take advantage of this exclusive offer: WASHINGTON - President Donald Trump's second attempt to nominate an Army secretary failed on Friday when his pick, Tennessee state Sen. Mark Green, withdrew from consideration amid increasingly fierce backlash to his controversial comments about the LGBT community, Muslims and evolution. “It is with deep regret today I am withdrawing my nomination to be the secretary of the Army,” he said in a statement.

KQED Seeks to Unseal Video of Historic California Prop 8 Marriage Equality Trial

(a table of results from elsewhere)
+++
Relaxed crystal structures (calculated, ±0.05 eV/atom)

### CaCu2Si2
Space group I4/mmm (No. 139), 10 atoms in the conventional cell
Cell: a = 4.040 Å, c = 9.879 Å
Ca ×2 at 0.5000 0.5000 0.5000
Cu ×4 at 0.0000 0.5000 0.2500
Si ×4 at 0.5000 0.5000 0.1190
Volume 80.6 Å³ per formula unit, formation energy -0.369 eV/atom
Same arrangement of atoms: HoPd2Si2, HfCo2Si2, SrAg2Si2, LaAg2Ge2

---

### Sn2OF2
Space group C2/m (No. 12), 20 atoms in the conventional cell
Cell: a = 9.243 Å, b = 8.017 Å, c = 5.007 Å, β = 97.26 °
Sn ×4 at 0.0000 0.7037 0.0000
Sn ×4 at 0.7158 0.5000 0.5114
O ×4 at 0.8930 0.5000 0.8030
F ×8 at 0.1751 0.3214 0.7018
Volume 92.0 Å³ per formula unit, formation energy -2.003 eV/atom

---

### Fe2O3F
Space group Pmc2_1 (No. 26), 12 atoms in the conventional cell
Cell: a = 2.869 Å, b = 4.767 Å, c = 9.691 Å
Fe ×2 at 0.0000 0.7161 0.8534
Fe ×2 at 0.5000 0.2076 0.6431
O ×2 at 0.0000 0.4076 0.7197
O ×2 at 0.0000 0.0703 0.5372
O ×2 at 0.5000 0.9138 0.7757
F ×2 at 0.5000 0.5060 0.9591
Volume 66.3 Å³ per formula unit, formation energy -1.618 eV/atom

---

### Rb4TiO4
Space group P2_1/c (No. 14), 36 atoms in the conventional cell
Cell: a = 10.938 Å, b = 6.817 Å, c = 10.974 Å, β = 111.98 °
Rb ×4 at 0.5730 0.3029 0.2058
Rb ×4 at 0.6288 0.8234 0.1100
Rb ×4 at 0.8377 0.6080 0.4227
Rb ×4 at 0.9355 0.0819 0.2974
Ti ×4 at 0.7591 0.3695 0.0111
O ×4 at 0.6919 0.9672 0.3671
O ×4 at 0.6447 0.1629 0.9875
O ×4 at 0.7820 0.4980 0.1643
O ×4 at 0.9178 0.2698 0.0255
Volume 189.7 Å³ per formula unit, formation energy -2.239 eV/atom

---

Relaxed crystal structures (±0.7 kcal/mol per atom)

TlMgNbBr4O
Space group Cm (No. 8), 16 atoms in the conventional cell
Cell: a = 14.728 Å, b = 3.814 Å, c = 7.290 Å, β = 105.87 °
Mg ×2 at 0.1908 0.0000 0.1178; neighbours 5 Br at 2.56–2.67 Å
Nb ×2 at 0.4995 0.0000 0.5151; neighbours 2 O at 1.93 Å, 4 Br at 2.63–2.97 Å
Tl ×2 at 0.4668 0.5000 0.9067; neighbours 1 O at 2.94 Å, 6 Br at 2.97–3.63 Å
Br ×2 at 0.3705 0.0000 0.1851; neighbours 1 Mg at 2.56 Å, 1 Nb at 2.63 Å, 2 Tl at 3.37 Å
Br ×2 at 0.1437 0.5000 0.3237; neighbours 2 Mg at 2.63 Å, 1 Nb at 2.84 Å
Br ×2 at 0.1675 0.5000 0.8524; neighbours 2 Mg at 2.67 Å, 1 Nb at 2.97 Å, 2 Tl at 3.63 Å
Br ×2 at 0.3439 0.0000 0.6378; neighbours 1 Nb at 2.68 Å, 2 Tl at 2.97 Å
O ×2 at 0.0184 0.0000 0.5448; neighbours 2 Nb at 1.93 Å, 1 Tl at 2.94 Å
Volume 196.9 Å³ per formula unit, formation energy -239 kcal/mol

Na12Cu7O14
Space group Cm (No. 8), 66 atoms in the conventional cell
Cell: a = 8.137 Å, b = 19.626 Å, c = 5.670 Å, β = 111.08 °
Na ×4 at 0.6111 0.7731 0.3891; neighbours 5 O at 2.27–2.57 Å
Na ×4 at 0.8814 0.6513 0.6069; neighbours 5 O at 2.29–2.59 Å
Na ×2 at 0.8727 0.5000 0.6108; neighbours 5 O at 2.31–2.46 Å
Na ×4 at 0.6214 0.9258 0.3932; neighbours 5 O at 2.29–2.55 Å
Na ×4 at 0.4338 0.6791 0.6395; neighbours 6 O at 2.28–2.96 Å
Na ×4 at 0.5566 0.5824 0.3375; neighbours 4 O at 2.29–2.45 Å
Na ×2 at 0.9439 0.0000 0.6698; neighbours 4 O at 2.29–2.35 Å
Cu ×4 at 0.2534 0.7132 0.9980; neighbours 4 O at 1.82–1.85 Å
Cu ×4 at 0.2360 0.5707 0.9733; neighbours 4 O at 1.91–1.96 Å
Cu ×4 at 0.7621 0.6433 0.0217; neighbours 4 O at 1.91–1.96 Å
Cu ×2 at 0.7610 0.5000 0.0297; neighbours 4 O at 1.94–1.98 Å
O ×4 at 0.2178 0.7831 0.7733; neighbours 2 Cu at 1.82–1.96 Å, 4 Na at 2.28–2.96 Å
O ×4 at 0.3128 0.7779 0.2495; neighbours 2 Cu at 1.84–1.96 Å, 4 Na at 2.27–2.84 Å
O ×4 at 0.1910 0.6486 0.7441; neighbours 2 Cu at 1.85–1.95 Å, 4 Na at 2.34–2.43 Å
+++

Today, the Human Rights Campaign , the nation's largest lesbian, gay, bisexual, transgender, and queer civil rights organization, backed efforts by Prop 8 KQED to release the full record of the groundbreaking case, including videotapes, which have remained under court seal. Prop 8 was the 2008 amendment to the California Constitution that stripped the state of marriage equality and was ultimately overturned by the United States Supreme Court in the case Perry v.

GOP senator from Matthew Shepard’s state: A ‘guy who wears a tutu to the bar’ is ‘asking for it’

At his Senate confirmation hearing, Attorney General Jeff Sessions lied under oath that he had never had contact with the... Here's what Wyoming's senior senator reportedly had to say about LGBTQ Americans in the state where Matthew Shepard was beaten, tortured, and left to die on a fence post two decades ago in one of the nation's most brutal anti-gay hate crimes: Sen. Mike Enzi told a group of high school and middle school students last week that it's fine to be a member of the lesbian, gay, bisexual, transgender or queer community - as long as you aren't too open about it.

Hillary Clinton blasts Trump on LGBT rights

"We may not ever be able to count on this administration to lead on LGBT issues," Clinton said in a speech in New York. Clinton was addressing a fundraising dinner for The Center, an LGBT community organization, where she received an award and thanked members of the audience for supporting her unsuccessful 2016 presidential bid.

Anti-gay group accusing others of name-calling and inciting violence forgets it’s done just that

Popular Vote Loser Donald Trump just released his first budget,and it is filled with debilitating cuts to social services and... Despite promising to release his tax returns in a televised debate with Hillary Clinton, Donald Trump continues to show that... McEwen to uncover this fuckery from the Alliance Defending Freedom, an anti-LGBTQ organization that is one of the groups targeted by Eliminate Hate , "a new initiative designed to bring attention to anti-LGBTQ hate groups and the propaganda and actions they take against" the community. ADF didn't quite appreciate this.

Don’t panic over Neil Gorsuch: The courts are the last hope for LGBT rights under Trump

What follows is a table of results that someone left in the page.
<<<
## Crystal structures (calculated, ±0.05 eV/atom)

### Mg14VBi
Space group Amm2 (No. 38), 32 atoms in the conventional cell
Cell: a = 10.335 Å, b = 6.272 Å, c = 11.005 Å
Mg ×2 at 0.0000 0.5000 0.6677
Mg ×2 at 0.0000 0.0000 0.6668
Mg ×4 at 0.5000 0.7510 0.4161
Mg ×4 at 0.0000 0.7517 0.4181
Mg ×8 at 0.2522 0.7436 0.5827
Mg ×4 at 0.2553 0.0000 0.3297
Mg ×4 at 0.2442 0.5000 0.3355
V ×2 at 0.5000 0.5000 0.6663
Bi ×2 at 0.5000 0.0000 0.6699
Volume 356.7 Å³ per formula unit, formation energy 0.055 eV/atom

### Rb2YInI6
Space group Fm-3m (No. 225), 40 atoms in the conventional cell
Cell: a = 12.453 Å
Rb ×8 at 0.2500 0.2500 0.7500
Y ×4 at 0.0000 0.0000 0.0000
In ×4 at 0.5000 0.0000 0.0000
I ×24 at 0.2391 0.0000 0.0000
Volume 482.7 Å³ per formula unit, formation energy -1.369 eV/atom
Same arrangement of atoms: K2CuPrI6, Cs2KPbF6, Ba2TbMoO6, K2AgAsF6

### Na3LaTi2Nb2O12
Space group C2 (No. 5), 40 atoms in the conventional cell
Cell: a = 7.649 Å, b = 7.914 Å, c = 7.764 Å, β = 90.13 °
Na ×2 at 0.5000 0.5042 0.0000
Na ×2 at 0.5000 0.9775 0.0000
Na ×2 at 0.5000 0.9720 0.5000
La ×2 at 0.5000 0.4872 0.5000
Ti ×4 at 0.7461 0.2350 0.7474
Nb ×4 at 0.2535 0.2379 0.7617
O ×4 at 0.2826 0.0068 0.7426
O ×4 at 0.2789 0.0093 0.2594
O ×4 at 0.2831 0.7525 0.9975
O ×4 at 0.2813 0.2633 0.4987
O ×4 at 0.5022 0.3020 0.7737
O ×4 at 0.4998 0.7226 0.7125
Volume 235.0 Å³ per formula unit, formation energy -3.016 eV/atom

### NaPm2Sn
Space group Fm-3m (No. 225), 16 atoms in the conventional cell
Cell: a = 7.619 Å
Na ×4 at 0.0000 0.5000 0.0000
Pm ×8 at 0.7500 0.7500 0.2500
Sn ×4 at 0.0000 0.5000 0.5000
Volume 110.6 Å³ per formula unit, formation energy -0.385 eV/atom
Same arrangement of atoms: Ti2NbPt, VOs2Si, BaSrEu2, Ta2MnOs

### Pr3Au
Space group P6_3/m (No. 176), 8 atoms in the conventional cell
Cell: a = 7.106 Å, c = 5.272 Å
Pr ×6 at 0.3534 0.0952 0.7500
Au ×2 at 0.6667 0.3333 0.2500
Volume 115.4 Å³ per formula unit, formation energy -0.347 eV/atom
Same arrangement of atoms: Nd3Au, Pr3Ag, Pm3Ag, Nd3Ag

### Mg2MnH24Cl6O12
Space group P31c (No. 159), 90 atoms in the conventional cell
Cell: a = 9.829 Å, c = 11.424 Å
Mg ×2 at 0.3333 0.6667 0.0000
Mg ×2 at 0.0000 0.0000 0.5975
Mn ×2 at 0.3333 0.6667 0.5012
H ×6 at 0.4511 0.4908 0.9079
H ×6 at 0.4684 0.6107 0.8151
H ×6 at 0.5347 0.9137 0.1147
H ×6 at 0.5355 0.7815 0.1850
H ×6 at 0.8715 0.1659 0.5240
H ×6 at 0.0301 0.2297 0.4578
H ×6 at 0.7065 0.8372 0.6878
H ×6 at 0.7949 0.9826 0.7711
Cl ×6 at 0.5066 0.6096 0.6337
Cl ×6 at 0.2533 0.4229 0.3764
O ×6 at 0.4518 0.5895 0.8988
O ×6 at 0.5257 0.8104 0.1051
O ×6 at 0.9443 0.1357 0.4927
O ×6 at 0.8059 0.9325 0.7018
Volume 477.9 Å³ per formula unit, formation energy -1.354 eV/atom

---

## V5Bi3 polymorphs (±5 kJ/mol)

a) I4/mcm, 150.5 Å³ per formula unit, energy above the lowest 104.2 kJ/mol
   V: 7 V at 2.35–3.82 Å, 6 Bi at 2.70–3.15 Å
   V: 10 V at 2.78–2.99 Å, 4 Bi at 2.84 Å
   Bi: 10 V at 2.70–3.02 Å, 2 Bi at 3.68 Å
   Bi: 2 Bi at 2.78 Å, 8 V at 3.15 Å

b) Pnma, 149.7 Å³ per formula unit, energy above the lowest 0.0 kJ/mol
   V: 6 V at 2.50–3.80 Å, 5 Bi at 2.85–2.95 Å
   V: 6 Bi at 2.80–2.96 Å, 5 V at 2.81–3.01 Å
   V: 7 V at 2.55–3.09 Å, 5 Bi at 2.80–2.83 Å
   V: 6 V at 2.50–3.80 Å, 5 Bi at 2.77–2.94 Å
   Bi: 8 V at 2.80–2.96 Å
   Bi: 9 V at 2.77–2.90 Å, 1 Bi at 3.44 Å

---

## Bi23V4O44 polymorphs (±7 meV/atom)

a) P1, 1129.1 Å³ per formula unit, relative energy 21 meV/atom; a = 11.542 Å, b = 11.589 Å, c = 11.718 Å, α = 60.5 °, β = 61.4 °, γ = 60.6 °
>>>
Back to the page.

Is the U.S. court system the last hope for LGBT equality the next four years? Following an avalanche of groundbreaking rulings extending existing civil rights legislation to cover sexual orientation and gender identity, it certainly seems so. The past week has been a groundbreaking one in cementing the rights of LGBT individuals to equal protection under the law.

Constitutional concerns’ kills NC bill that would ban gay marriage

North Carolina House Speaker Tim Moore said in a statement Wednesday that the bill filed Tuesday that would ban gay marriage should be considered dead on arrival in the General Assembly. The "Uphold Historical Marriage Act" says the U.S. Supreme Court overstepped its "constitutional bounds" when in 2015 it struck down what was known as Amendment One.

Neil Gorsuch will be sworn in today. His effect on a divided Supreme Court begins immediately.

Neil M. Gorsuch joins the Supreme Court today, just in time to cast potentially significant votes in cases that pit religious liberty against gay rights, test limits on funding for church schools and challenge California's restrictions on carrying a concealed gun in public. Such issues arise either in appeals filed by conservative groups that have been pending before the justices for weeks or in cases to be heard later this month.

Reversing decades of interpretation: Court expands LGBT worker rights by attacking originalism

An appeals court ruled in support of LGBT rights this week, reversing decades of interpretation that largely allowed companies to discriminate against workers on the basis of sexual orientation. In their groundbreaking decision, nine of 12 judges in an en banc panel of the Seventh Circuit Court of Appeals said that gay and lesbian workers are protected under Title VII.

Justice Department drops North Carolina LGBT rights lawsuit

The Trump administration dropped a lawsuit Friday accusing North Carolina of discriminating against LGBT residents in response to the state's decision to undo its "bathroom bill." The Justice Department's withdrawal represents the first significant movement in a tangle of legal action over the state's nondiscrimination laws since a deal last month to get rid of House Bill 2. LGBT advocates have vowed to continue a separate federal lawsuit, saying the replacement law still violates the rights of gay and transgender people.

5 more senators Gorsuch no votes

Five more Democrats said Friday that they will vote against Supreme Court nominee Neil Gorsuch and will support a filibuster against him. Sens. Kamala Harris of California, Patty Murray of Washington, and Jack Reed and Sheldon Whitehouse, both of Rhode Island, said they believe that the Denver-based appeals court judge has ruled too often against workers and in favor of corporations.

Live blog of confirmation hearings, Day 3: Dems try to pin down Gorsuch on abortion, gay marriage

Democrats on the Senate Judiciary Committee on Wednesday sought clues from U.S. Supreme Court nominee Neil Gorsuch about how he would rule in cases involving abortion and same-sex marriage. The Democrats pressed Gorsuch about the right to privacy, originalism and overruling precedent, all with the apparent aim of learning whether he would vote to overrule Roe v.

New twist in Bert and Ernie gay claim

LESS than a day after it was claimed Sesame Street characters Bert and Ernie were written as a "loving couple", there's been a twist and a backtrack. Mark Saltzman, who was a staff writer on the program between 1981 and 1990, told the website Queerty he had based the pair's dynamic on his own long-term relationship with film editor Arnold Glassman.

St. Patrick’s parade organizers reverse course, will allow gay vets to march

In this March 20, 2016 file photo, members of OutVets, a group of gay military veterans, march in the annual St. Patrick's Day Parade in Boston's South Boston neighborhood. The group said Wednesday, March 8, 2017, it was denied permission to march in the 2017 Boston St. Patrick's Day parade just two years after organizers made the ground-breaking decision to allow gay groups to participate for the first time.

Gay vets invited to march in Boston parade

Organizers of the city's St. Patrick's Day parade reversed course Friday and said they would allow a group of gay veterans to march in this year's parade. The South Boston Allied War Veterans Council announced on the parade's Twitter account that it had signed an "acceptance letter" that would clear the way for OutVets to participate.